It used to be the case that having a job kept people out of poverty. But the rise
in low paid work means that this is no longer the case. Indeed, it is a striking fact
that, after taking housing costs into account, more people in poverty now live in
working households (54 per cent) than non-working households (46 per cent).50
<<<
# Crystal structure (calculated, ±0.05 eV per atom)

Y11Ge10
Space group I4/mmm (No. 139), 84 atoms in the conventional cell
Cell: a = 10.836 Å, c = 16.337 Å
Y ×4 at 0.5000 0.5000 0.6594
Y ×8 at 0.3195 0.3195 0.0000
Y ×16 at 0.5000 0.8236 0.6024
Y ×16 at 0.5000 0.7519 0.8105
Ge ×16 at 0.7091 0.7091 0.6821
Ge ×4 at 0.5000 0.5000 0.8868
Ge ×8 at 0.1197 0.1197 0.0000
Ge ×4 at 0.5000 0.0000 0.7500
Ge ×8 at 0.6391 0.0000 0.5000
Volume 479.5 Å³ per formula unit, formation energy -20.33 eV per formula unit
Same arrangement of atoms: Dy11Ge10

-----

## HgO polymorphs (calculated, machine-learned potential, ±0.3 kcal/mol)

1) Fm-3m, 27.9 Å³ per formula unit, relative energy 5.6 kcal/mol
   Hg: 6 O at 2.41 Å
   O: 6 Hg at 2.41 Å

2) P3_221, 31.9 Å³ per formula unit, relative energy 0.1 kcal/mol
   Hg: 2 O at 2.03 Å
   O: 2 Hg at 2.03 Å

3) P2_1/m, 31.9 Å³ per formula unit, relative energy 0.0 kcal/mol
   Hg: 2 O at 2.03 Å
   Hg: 2 O at 2.03 Å
   O: 2 Hg at 2.03 Å
   O: 2 Hg at 2.03 Å

4) Pnma, 31.9 Å³ per formula unit, relative energy 0.0 kcal/mol
   Hg: 2 O at 2.03 Å
   O: 2 Hg at 2.03 Å

5) P3_121, 31.8 Å³ per formula unit, relative energy 0.1 kcal/mol
   Hg: 2 O at 2.03 Å
   O: 2 Hg at 2.03 Å

* * *

## Crystal structures (±0.03 eV/atom)

### HgV4O10
Space group C2/m (No. 12), 60 atoms in the conventional cell
Cell: a = 22.269 Å, b = 3.616 Å, c = 9.547 Å, β = 91.72 °
V ×4 at 0.8113 0.0000 0.9635
V ×4 at 0.8981 0.5000 0.5583
V ×4 at 0.7428 0.0000 0.2700
V ×4 at 0.8799 0.0000 0.3008
Hg ×4 at 0.5179 0.0000 0.1259
O ×4 at 0.6801 0.5000 0.8313
O ×4 at 0.7699 0.0000 0.7766
O ×4 at 0.7109 0.0000 0.0399
O ×4 at 0.6589 0.0000 0.3363
O ×4 at 0.5389 0.0000 0.3425
O ×4 at 0.9030 0.0000 0.4995
O ×4 at 0.6259 0.0000 0.6454
O ×4 at 0.6193 0.5000 0.0757
O ×4 at 0.7794 0.0000 0.4161
O ×4 at 0.5606 0.5000 0.7886
Volume 192.1 Å³ per formula unit, formation energy −2.185 eV/atom

### Hg2W2O7
Space group C2/c (No. 15), 88 atoms in the conventional cell
Cell: a = 12.155 Å, b = 7.618 Å, c = 14.290 Å, β = 105.28 °
Hg ×8 at 0.5848 0.3418 0.0649
Hg ×8 at 0.5639 0.8200 0.0626
W ×8 at 0.8424 0.0107 0.1837
W ×8 at 0.6522 0.0185 0.3110
O ×8 at 0.8508 0.9536 0.0690
O ×8 at 0.8164 0.0190 0.3314
O ×8 at 0.6335 0.2438 0.2748
O ×8 at 0.6833 0.9587 0.1699
O ×8 at 0.6463 0.0298 0.4301
O ×8 at 0.6762 0.2562 0.8270
O ×4 at 0.5000 0.4769 0.7500
O ×4 at 0.5000 0.9460 0.2500
Volume 159.6 Å³ per formula unit, formation energy −1.729 eV/atom

### HgWO4
Space group Cmce (No. 64), 48 atoms in the conventional cell
Cell: a = 7.374 Å, b = 14.630 Å, c = 5.181 Å
Hg ×8 at 0.7500 0.3175 0.7500
W ×8 at 0.0000 0.0860 0.6901
O ×8 at 0.7500 0.1435 0.7500
O ×8 at 0.0000 0.3089 0.9624
O ×8 at 0.8457 0.0000 0.5000
O ×8 at 0.0000 0.4164 0.5265
Volume 69.9 Å³ per formula unit, formation energy −1.428 eV/atom

### Hg2W2O7
Space group P-1 (No. 2), 11 atoms in the conventional cell
Cell: a = 3.881 Å, b = 6.072 Å, c = 7.198 Å, α = 104.01 °, β = 92.50 °, γ = 90.62 °
Hg ×2 at 0.1719 0.1480 0.6230
W ×2 at 0.5494 0.6906 0.8712
O ×2 at 0.0073 0.6917 0.8962
O ×2 at 0.4776 0.3676 0.8387
O ×2 at 0.4843 0.7053 0.6353
O ×1 at 0.5000 0.0000 0.0000
Volume 164.4 Å³ per formula unit, formation energy −1.726 eV/atom

### Hg2WO4
Space group C2/c (No. 15), 28 atoms in the conventional cell
Cell: a = 8.696 Å, b = 11.477 Å, c = 4.915 Å, β = 114.75 °
Hg ×8 at 0.3589 0.8904 0.0226
W ×4 at 0.5000 0.4017 0.2500
O ×8 at 0.6448 0.3057 0.2038
O ×8 at 0.1334 0.9510 0.6528
>>>
The page goes on here.
Overall, 14 million people (22 per cent of the population) now live on incomes
below the official poverty line after housing costs; this includes 4 million children,
or nearly one in three.51 Over the last decade child poverty has fallen by just 3 per
cent, compared with 21 per cent in the previous decade,52 and it is now projected
to start rising again
You are talking about relative poverty. Which always will rise as inequality does. And yes, we do know we’ve got rising inequality.
@Tim Worstall
Too many articles today*. You should have held some for tomorrow, Friday & Saturday.
Dearth of comments seems to support this.
*ie TL;DR
Dear Mr Worstall
Rising inequality good, falling inequality bad in a capitalist society.
When wealth is increasing, inequality rises, even though the poorest get less poor. When wealth is declining, inequality falls as the less poor become as poor as the poorest and the poorest get poorer. Equality of misery all round.
Give me rising inequality any day of the week in a capitalist society.
Helps if you keep changing the definition of poverty ever upwards
Here’s a new idea I came across recently, from Martin van Creveld:
“When new products appear they are almost always luxuries, at any rate in the sense that, before they did so, no one felt any need for them. As time passes, though, luxuries have a strong tendency to turn into necessities. The histories of automobiles, personal computers, and mobile telephones all illustrate this very well. Each one caused life to re-structure itself until it became absolutely indispensable.”
This is not about relative poverty and Adam Smith’s linen shirt. Rather, it is about network effects.
Imagine you regularly use payphones. Then everyone else gets a mobile phone. It’s not worth BT maintaining hundreds of payphones just for you, so they shut them down. Now you are forced to get a mobile phone, or you won’t be able to make phone calls at all.
Or imagine some of your local shops shut down because everyone else orders most of their things on the internet. Now you are forced to get a computer or a smartphone in order to buy things too.
Or imagine you live in America, and after the invention of the motor car, people start building things further and further apart, beyond walking distance. Now you cannot walk anywhere, you are forced to use motorised transport, because everyone else does. In Dubai, there are few pavements, and some buildings are not accessible by foot at all — you have to drive. It didn’t used to be like that.
@ JJ
In this part of the UK you need a car to drive to the tip (“recycling centre”) because it is on an out-of-town “A” road with no pavement (nor any access by footpath). There are still recycling bins for paper (but not card or coloured paper like Yellow Pages or the FT) and textiles but anything else that doesn’t fit into one’s wheely-bin has to be transported by car/van to the tip. If you don’t have a car – too bad!
Yes – it’ll have to go in the standard rubbish bag then. Too bad!
@ BiWiD
What rubbish bag? We only have wheely-bins